Material.
~~~
# Conformers (calculated, isolated molecules, atoms numbered as in the SMILES, hydrogens last, machine-learned potential, ±0.004 eV)

## CN(CC#N)C(=O)CCO

conformer	shape	energy above the lowest (eV)
1	C1-N2-C3-C4 62°; C1-N2-C6-O7 -171°; N2-C6-C8-C9 177°; C6-C8-C9-O10 63°; C8-C9-O10-H20 -66°; hydrogen bond O10-H···O7 2.11 Å	0.000
2	C1-N2-C3-C4 -78°; C1-N2-C6-O7 -9°; N2-C6-C8-C9 -179°; C6-C8-C9-O10 -63°; C8-C9-O10-H20 66°; hydrogen bond O10-H···O7 2.11 Å	0.037
3	C1-N2-C3-C4 -63°; C1-N2-C6-O7 170°; N2-C6-C8-C9 -178°; C6-C8-C9-O10 180°; C8-C9-O10-H20 178°	0.118

## CN(CC#N)C(=O)CCl

conformer	shape	energy above the lowest (eV)
1	C1-N2-C3-C4 64°; C1-N2-C6-O7 -172°; N2-C6-C8-Cl9 70°	0.000
2	C1-N2-C3-C4 -64°; C1-N2-C6-O7 175°; N2-C6-C8-Cl9 72°	0.010
3	C1-N2-C3-C4 -79°; C1-N2-C6-O7 -6°; N2-C6-C8-Cl9 70°	0.030
4	C1-N2-C3-C4 -63°; C1-N2-C6-O7 168°; N2-C6-C8-Cl9 -177°	0.090

## CN(CC#N)C(=O)CN

conformer	shape	energy above the lowest (eV)
1	C1-N2-C3-C4 -63°; C1-N2-C6-O7 170°; N2-C6-C8-N9 -179°; C6-C8-N9-H17 -60°	0.000
2	C1-N2-C3-C4 -64°; C1-N2-C6-O7 166°; N2-C6-C8-N9 -168°; C6-C8-N9-H17 -21°; hydrogen bond N9-H···O7 2.13 Å	0.040
3	C1-N2-C3-C4 -74°; C1-N2-C6-O7 -11°; N2-C6-C8-N9 178°; C6-C8-N9-H17 -53°	0.053
4	C1-N2-C3-C4 -64°; C1-N2-C6-O7 173°; N2-C6-C8-N9 -67°; C6-C8-N9-H17 -179°	0.061
5	C1-N2-C3-C4 66°; C1-N2-C6-O7 -171°; N2-C6-C8-N9 -72°; C6-C8-N9-H17 -179°	0.073

## CN(CC#N)C(=O)CS

conformer	shape	energy above the lowest (eV)
1	C1-N2-C3-C4 -67°; C1-N2-C6-O7 167°; N2-C6-C8-S9 80°; C6-C8-S9-H17 57°	0.000
2	C1-N2-C3-C4 -62°; C1-N2-C6-O7 176°; N2-C6-C8-S9 -79°; C6-C8-S9-H17 -56°	0.001
3	C1-N2-C3-C4 84°; C1-N2-C6-O7 8°; N2-C6-C8-S9 -77°; C6-C8-S9-H17 -53°	0.029
4	C1-N2-C3-C4 -63°; C1-N2-C6-O7 168°; N2-C6-C8-S9 -173°; C6-C8-S9-H17 -10°	0.044

## CN(CC#N)C(=O)Cc1ccc(C#N)cc1

conformer	shape	energy above the lowest (eV)
1	C1-N2-C3-C4 69°; C1-N2-C6-O7 -166°; N2-C6-C8-C9 -75°; C6-C8-C9-C10 145°	0.000
2	C1-N2-C3-C4 61°; C1-N2-C6-O7 -175°; N2-C6-C8-C9 79°; C6-C8-C9-C10 -133°	0.016
3	C1-N2-C3-C4 -65°; C1-N2-C6-O7 -172°; N2-C6-C8-C9 -76°; C6-C8-C9-C10 -47°	0.021
4	C1-N2-C3-C4 83°; C1-N2-C6-O7 9°; N2-C6-C8-C9 -75°; C6-C8-C9-C10 139°	0.045

## CN(CC(=O)O)C(=O)CC(C)(C)C

conformer	shape	energy above the lowest (eV)
1	C1-N2-C3-C4 84°; N2-C3-C4-O5 -9°; C3-C4-O6-H19 180°; C1-N2-C7-O8 -165°; N2-C7-C9-C10 -104°	0.000
2	C1-N2-C3-C4 -93°; N2-C3-C4-O5 114°; C3-C4-O6-H19 2°; C1-N2-C7-O8 170°; N2-C7-C9-C10 -91°; hydrogen bond O6-H···O8 1.75 Å	0.002
3	C1-N2-C3-C4 95°; N2-C3-C4-O5 -115°; C3-C4-O6-H19 -1°; C1-N2-C7-O8 -171°; N2-C7-C9-C10 172°; hydrogen bond O6-H···O8 1.76 Å	0.014
4	C1-N2-C3-C4 -79°; N2-C3-C4-O5 7°; C3-C4-O6-H19 -180°; C1-N2-C7-O8 164°; N2-C7-C9-C10 -176°	0.017
5	C1-N2-C3-C4 -89°; N2-C3-C4-O5 115°; C3-C4-O6-H19 0°; C1-N2-C7-O8 167°; N2-C7-C9-C10 -98°; hydrogen bond O6-H···O8 1.76 Å	0.022
~~~

Request.
Count the lines before this that hold "last".

Reply.
1

Your Push Mower is Leaking Gas (Solved!)

The smell of gas in the storage shed or burnt marks left on the lawn are clues that your push mower is leaking fuel. While it can sometimes be hard to find a fuel leak because gas will evaporate leaving no wet signs on the mower, there are not too many places you’ll have to look before you find the leak.

A push mower can begin leaking gas from the carburetor due to a gasket failure or stuck carburetor components. It can also leak from the fuel shut-off valve, fuel filter, fuel lines, fuel tank, or gas cap.

Before working on a push mower with a fuel leak, make sure you are working in a well-ventilated area. Gas fumes can be harmful. Follow the safety procedures outlined in your operator’s manual to prevent any injuries.

7 Places a Push Mower is Leaking Gas

Carburetor on a Push Mower is Leaking Gas

Your carburetor is a good place to start looking for a fuel leak on your push mower. Carburetors get dirty with gummy and crusty buildups that can cause the parts in your carb to not function correctly.

This is the place fuel is stored after it leaves your gas tank. When parts get stuck or the gasket fails, your push mower will begin leaking gas.

Gasket failure in the push mower carburetor bowl

The first place to check on your carburetor for a leak is the gasket on the carburetor bowl. It’s common for this gasket to become hard and brittle over time due to the location of the gasket.

It’s located right next to the engine so it heats up when the engine runs and cools down when it is not in use. This constant heating and cooling put a lot of stress on the gasket causing it to lose its sealing ability.

The gasket is located between the carburetor bowl and the carburetor. It kind of looks like a rubber band. If you find a leak in this area, you will have to replace the gasket. This is a pretty simple procedure.

You will need to buy a replacement gasket. To find a good replacement, you’ll need to locate the model and spec number from the engine. Don’t confuse this with the model and a serial number of the lawn mower.

Steps to replace the carburetor bowl gasket:

  • Shut off the fuel supply using the fuel shut-off valve located at the bottom of your fuel tank. You can also use pinch pliers to crimp the fuel line to stop the flow.
  • Wipe the outside of the carburetor so you don’t allow any dirt to enter the carburetor while removing the bowl.
  • Have a rag available to collect any fuel remaining in the bowl.
  • Remove the screw at the bottom of the carburetor bowl and remove the bowl.
  • Remove the old gasket and replace it with the new gasket.
  • Reinstall the carburetor bowl.
  • Reinstall the screw to hold the bowl and carburetor together.
  • Wipe down the carburetor again to remove any spilled fuel
  • Turn on the fuel supply and check for additional leaking from the carburetor.

Stuck float in the push mower carburetor

Next, look for a fuel leak near the air intake port. When you find a leak in this area, you could have a stuck float that can no longer regulate fuel flow into the bowl. Fuel keeps flowing into the carburetor bowl and then overflows out of the carb when you have a stuck float.

Take your carburetor apart when you find a stuck float to determine the actual cause of the failure. You may be able to clean the carburetor to keep the float from sticking.

You may also have to rebuild or replace it to get the carburetor to work right.

Stuck float needle on your push mower

The last thing you should check on your carburetor is the float needle. The float needle works in conjunction with the float to keep gas flowing into the carburetor bowl. If the needle gets stuck, it will need to be repaired.

You will have to take your carburetor apart to fix the float or you can take it to your local small engine mechanic to have the carburetor rebuilt.

Some push mower owners tap on their carburetor gently with the rubber handle on their hammer or with a rubber mallet to free the needle. This does work a time or two, but it is only a temporary fix.

Cracked or Soft Fuel Filter on a Push Mower is Leaking Gas

Gasoline today can cause plastics to degrade which can cause your fuel filter to become soft and leak at the seams. A fuel filter that is leaking or one that has been cracked must be replaced with a new one.

Be careful when removing the ends of the inline filter from your fuel lines as the plastic can become soft and break off. Don’t be alarmed if you don’t find one on your mower. Not all push mower manufacturers place a fuel filter on the mower.

The fuel filter’s purpose is to strain dirt and other contaminants from the fuel after it comes out of the tank and before it enters the rest of the fuel system and engine. If your mower doesn’t come with a fuel filter, you can install one.

The type of fuel you use in your push mower and how you store it can affect the fuel system. Read more about the effects of ethanol and the best way to stabilize the gas for your push lawn mower here.

Bad Fuel Pump on a Push Mower is Leaking Gas

Most push mowers do not use a fuel pump. Yours will use one if the carburetor is placed higher on the mower than the fuel tank. A fuel pump will be needed to work against gravity to move fuel upward to the carburetor.

Your vacuum fuel pump can wear over time because the makeup of fuel today can degrade plastics causing leaking at the plastic seams. When the plastic is compromised, your fuel pump is no longer able to build the pressure it requires to pump fuel to the carburetor.

Failed Seams on a Push Mower Gas Tank is Leaking Gas

Depending on your push mower, you will either have a high-density polyethylene tank or a metal fuel tank. The seams can fail on the polyethylene tank resulting in a fuel leak. If you find a leak, it is best to replace the fuel tank.

Fuel sitting in a metal fuel tank can cause it to corrode and leave rust spots that may eventually develop a hole. In this case, I prefer to replace the fuel tank so I don’t have to worry about additional rusting and contamination of the fuel system.

However, if the tank is on an older mower and is no longer being manufactured, you may not have this option. You can attempt to repair the rusted spot.

Faulty Shut-Off Valve on a Push Mower is Leaking Gas

Some push mowers will have a fuel shut-off valve located at the bottom of the tank. This valve does exactly what its name suggests.

It shuts off and turns on the fuel supply to the mower. Fuel shut-off valves are prone to leak and must be replaced once you find gas coming out of the valve.

Fuel Lines on a Push Mower is Leaking Gas

Fuel lines will become dry and brittle with age. They will develop cracks over time where fuel will begin leaking.

Any cracked fuel lines need to be replaced. You will also need to look for tears or punctures in the fuel line where the hose clamps attach.

Bad Gas Cap Seal on a Push Mower is Leaking Gas

The gas cap has a rubber gasket so it securely seals to the fuel tank. The gasket can become dry and fail. It will allow fuel to seep out of the tank around the fuel cap.

Because gas evaporates, you may only smell gas in the air and not have noticed the wet spot from outside of the fuel tank.

To determine if your gas cap is leaking, rock your mower back and forth to slosh fuel up to the fuel cap. Watch for a wet spot to form outside of the tank around the cap. Replace the fuel cap if you see it leaking.

Still Having Problems with Your Push Mower?

There are many common problems push mower owners to encounter over a mower’s lifespan. Every mower develops problems over its lifespan even when purchasing a top-of-the-line mower.

To help you identify the causes of these problems and how to fix them, I put together this guide to help: Common Push Mower Problems & Solutions.